[Input]
Deprotonation enthalpies (computed, isolated molecules, 298.15 K, ±2 kJ/mol):

O=C(NCS)OCCl

| ion formed | atom | deprotonation enthalpy (kJ/mol) |
| --- | --- | --- |
| O=C(NC[S-])OCCl | S | 1425.4 |
| O=C([N-]CS)OCCl | N | 1436.7 |

O=C(NCS)OCO

| ion formed | atom | deprotonation enthalpy (kJ/mol) |
| --- | --- | --- |
| O=C(NC[S-])OCO | S | 1425.5 |
| O=C([N-]CS)OCO | N | 1444.7 |

O=C(NCS)OCS

| ion formed | atom | deprotonation enthalpy (kJ/mol) |
| --- | --- | --- |
| O=C(NCS)OC[S-] | S | 1419.0 |
| O=C(NC[S-])OCS | S | 1427.4 |
| O=C([N-]CS)OCS | N | 1447.1 |

O=CCNC(=O)OCO

| ion formed | atom | deprotonation enthalpy (kJ/mol) |
| --- | --- | --- |
| O=CC[N-]C(=O)OCO | N | 1445.2 |
| O=C[CH-]NC(=O)OCO | C | 1454.1 |

O=CCNC(=O)OCS

| ion formed | atom | deprotonation enthalpy (kJ/mol) |
| --- | --- | --- |
| O=CCNC(=O)OC[S-] | S | 1444.1 |
| O=CC[N-]C(=O)OCS | N | 1447.0 |
| O=C[CH-]NC(=O)OCS | C | 1456.4 |

O=CCOC(=O)NCF

| ion formed | atom | deprotonation enthalpy (kJ/mol) |
| --- | --- | --- |
| O=C[CH-]OC(=O)NCF | C | 1433.5 |
| O=CCOC(=O)[N-]CF | N | 1439.9 |

O=CCOC(=O)NCO

| ion formed | atom | deprotonation enthalpy (kJ/mol) |
| --- | --- | --- |
| O=C[CH-]OC(=O)NCO | C | 1444.1 |
| O=CCOC(=O)[N-]CO | N | 1451.3 |
| O=CCOC(=O)NC[O-] | O | 1498.4 |

O=CCOC(=O)NCS

| ion formed | atom | deprotonation enthalpy (kJ/mol) |
| --- | --- | --- |
| O=CCOC(=O)NC[S-] | S | 1419.2 |
| O=CCOC(=O)[N-]CS | N | 1436.0 |
| O=C[CH-]OC(=O)NCS | C | 1470.3 |

C#CCCOC(=O)O

| ion formed | atom | deprotonation enthalpy (kJ/mol) |
| --- | --- | --- |
| C#CCCOC(=O)[O-] | O | 1401.5 |
| [C-]#CCCOC(=O)O | C | 1565.7 |

C=CCCOC(=O)O

| ion formed | atom | deprotonation enthalpy (kJ/mol) |
| --- | --- | --- |
| C=CCCOC(=O)[O-] | O | 1411.8 |

CC#CCOC(=O)O

| ion formed | atom | deprotonation enthalpy (kJ/mol) |
| --- | --- | --- |
| CC#CCOC(=O)[O-] | O | 1410.1 |

CC(=O)CCOC(=O)O

| ion formed | atom | deprotonation enthalpy (kJ/mol) |
| --- | --- | --- |
| CC(=O)CCOC(=O)[O-] | O | 1389.8 |
| [CH2-]C(=O)CCOC(=O)O | C | 1507.2 |


Conformers (computed, gas phase, atoms numbered as in the SMILES, hydrogens last, machine-learned potential, ±0.4 kJ/mol)

O=C(O)[C@@H](Cc1ccccc1)NCCO:

conformer  shape                                                                                                                       ΔE (kJ/mol)
1          O1-C2-O3-H16 3°; O1-C2-C4-C5 -73°; C2-C4-C5-C6 -57°; C4-C5-C6-C7 -80°; C2-C4-N12-C13 62°; hydrogen bond O15-H···N12 2.28 Å  0.0
2          O1-C2-O3-H16 -178°; O1-C2-C4-C5 69°; C2-C4-C5-C6 65°; C4-C5-C6-C7 96°; C2-C4-N12-C13 91°; hydrogen bond O3-H···N12 1.90 Å   1.4
3          O1-C2-O3-H16 175°; O1-C2-C4-C5 72°; C2-C4-C5-C6 -176°; C4-C5-C6-C7 72°; C2-C4-N12-C13 95°; hydrogen bond O3-H···N12 1.96 Å  1.5
4          O1-C2-O3-H16 -1°; O1-C2-C4-C5 68°; C2-C4-C5-C6 65°; C4-C5-C6-C7 -90°; C2-C4-N12-C13 69°; hydrogen bond O15-H···N12 2.22 Å   2.6
5          O1-C2-O3-H16 179°; O1-C2-C4-C5 78°; C2-C4-C5-C6 -179°; C4-C5-C6-C7 71°; C2-C4-N12-C13 85°; hydrogen bond O3-H···N12 1.93 Å  6.7

O=C(O)[C@@H](Cc1ccccc1)NCl:

conformer  shape                                                                                        ΔE (kJ/mol)
1          O1-C2-O3-H14 -179°; O1-C2-C4-C5 35°; C2-C4-C5-C6 73°; C4-C5-C6-C7 -84°; C2-C4-N12-Cl13 160°  0.0
2          O1-C2-O3-H14 178°; O1-C2-C4-C5 79°; C2-C4-C5-C6 -178°; C4-C5-C6-C7 73°; C2-C4-N12-Cl13 81°   1.9

[To do]
Starting at the line with "O=CCOC(=O)NCF", write out the rest of the lines before this.

[Result]
O=CCOC(=O)NCF

| ion formed | atom | deprotonation enthalpy (kJ/mol) |
| --- | --- | --- |
| O=C[CH-]OC(=O)NCF | C | 1433.5 |
| O=CCOC(=O)[N-]CF | N | 1439.9 |

O=CCOC(=O)NCO

| ion formed | atom | deprotonation enthalpy (kJ/mol) |
| --- | --- | --- |
| O=C[CH-]OC(=O)NCO | C | 1444.1 |
| O=CCOC(=O)[N-]CO | N | 1451.3 |
| O=CCOC(=O)NC[O-] | O | 1498.4 |

O=CCOC(=O)NCS

| ion formed | atom | deprotonation enthalpy (kJ/mol) |
| --- | --- | --- |
| O=CCOC(=O)NC[S-] | S | 1419.2 |
| O=CCOC(=O)[N-]CS | N | 1436.0 |
| O=C[CH-]OC(=O)NCS | C | 1470.3 |

C#CCCOC(=O)O

| ion formed | atom | deprotonation enthalpy (kJ/mol) |
| --- | --- | --- |
| C#CCCOC(=O)[O-] | O | 1401.5 |
| [C-]#CCCOC(=O)O | C | 1565.7 |

C=CCCOC(=O)O

| ion formed | atom | deprotonation enthalpy (kJ/mol) |
| --- | --- | --- |
| C=CCCOC(=O)[O-] | O | 1411.8 |

CC#CCOC(=O)O

| ion formed | atom | deprotonation enthalpy (kJ/mol) |
| --- | --- | --- |
| CC#CCOC(=O)[O-] | O | 1410.1 |

CC(=O)CCOC(=O)O

| ion formed | atom | deprotonation enthalpy (kJ/mol) |
| --- | --- | --- |
| CC(=O)CCOC(=O)[O-] | O | 1389.8 |
| [CH2-]C(=O)CCOC(=O)O | C | 1507.2 |


Conformers (computed, gas phase, atoms numbered as in the SMILES, hydrogens last, machine-learned potential, ±0.4 kJ/mol)

O=C(O)[C@@H](Cc1ccccc1)NCCO:

conformer  shape                                                                                                                       ΔE (kJ/mol)
1          O1-C2-O3-H16 3°; O1-C2-C4-C5 -73°; C2-C4-C5-C6 -57°; C4-C5-C6-C7 -80°; C2-C4-N12-C13 62°; hydrogen bond O15-H···N12 2.28 Å  0.0
2          O1-C2-O3-H16 -178°; O1-C2-C4-C5 69°; C2-C4-C5-C6 65°; C4-C5-C6-C7 96°; C2-C4-N12-C13 91°; hydrogen bond O3-H···N12 1.90 Å   1.4
3          O1-C2-O3-H16 175°; O1-C2-C4-C5 72°; C2-C4-C5-C6 -176°; C4-C5-C6-C7 72°; C2-C4-N12-C13 95°; hydrogen bond O3-H···N12 1.96 Å  1.5
4          O1-C2-O3-H16 -1°; O1-C2-C4-C5 68°; C2-C4-C5-C6 65°; C4-C5-C6-C7 -90°; C2-C4-N12-C13 69°; hydrogen bond O15-H···N12 2.22 Å   2.6
5          O1-C2-O3-H16 179°; O1-C2-C4-C5 78°; C2-C4-C5-C6 -179°; C4-C5-C6-C7 71°; C2-C4-N12-C13 85°; hydrogen bond O3-H···N12 1.93 Å  6.7

O=C(O)[C@@H](Cc1ccccc1)NCl:

conformer  shape                                                                                        ΔE (kJ/mol)
1          O1-C2-O3-H14 -179°; O1-C2-C4-C5 35°; C2-C4-C5-C6 73°; C4-C5-C6-C7 -84°; C2-C4-N12-Cl13 160°  0.0
2          O1-C2-O3-H14 178°; O1-C2-C4-C5 79°; C2-C4-C5-C6 -178°; C4-C5-C6-C7 73°; C2-C4-N12-Cl13 81°   1.9

Zhaorong Tribe - Foreign VPS, VPS evaluation, VPS tutorial, VPS discount code, foreign server, cheap VPS

 High speed of MC machine room in Los Angeles starts at 18 yuan

RackNerd: VPS in the United States pays from $10 a year, supports IP exchange, Los Angeles

Issued on: September 2, 2024 | Click: 442 times

RackNerd is familiar to everyone because it provides a large number of cheap VPS hosts. Based on KVM architecture, the product has good stability, supports self-service IP exchange, and after-sales support is also timely. It should be one of the current low-cost VPS vendors with relatively good reputation. The vendors were founded in 2019, and the products provided include virtual hosts, VPS

V5.NET Hong Kong high configuration server 540 yuan/month - 2 * Intel Gold 5120

Issued on: September 2, 2024 | Click: 272 times

V5 Server (V5.NET) has newly installed two high configuration independent servers in the computer room in Kowloon, Hong Kong, with dual Intel Gold 5120 or 6138 (up to 40 cores and 80 threads CPU), and domestic three network direct connection BGP lines. At present, for these two new machines, a discount code of 10% is provided, with the minimum monthly payment after discount

GD preference code GD unbinding credit card and automatic renewal

 GD preference code GD unbinding credit card and automatic renewal
Issued on: October 31, 2010 | Click: 11809 times

These days, GD's domain name registration discount code has come again, the discount code: SCARYONE This code is suitable for registering or transferring COM US,. MOBI,. BIZ,. NET,. ORG,. CA,. CO.UK and. IN are only $1.00 domain names! (Limited to the top 10000 buyers or on November 27, 2010) Just in time, Zhao Rong

Sad reminder: the space is severely winded, funny: Ke Niufa "361 special police"

 Sad reminder: the space is severely winded, funny: Ke Niufa "361 special police"
Issued on: October 30, 2010 | Click: 9566 times

Very depressed. Since yesterday, the space has been drawing air. It has not been opened properly, only occasionally, including now in the middle of the night. In the afternoon, I sent an email to a friend who bought the space on behalf of others, but it was short and normal. It was really annoying. Now I don't know when this phenomenon will last, but yesterday afternoon I opened a free bar, which is the same thing. I posted a question on the forum. It seems that Netcom has not been affected by this phenomenon, and I don't know why! I can only pray: short smoke

360 launched a new software called "Buckling Bodyguard" to publicly filter advertisements on QQ main interface

 360 launched a new software called "Buckling Bodyguard" to publicly filter advertisements on QQ main interface
Issued on: October 29, 2010 | Click: 6422 times

This morning, 360 made a new announcement that they launched a software called "Buckling Bodyguard", and publicly announced that they would block ads on QQ's main interface and uninstall QQ video, music and other QQ peripheral software installed with QQ. Dear 360 users Recently, the "360 Privacy Protector" has exposed the behavior of a few Internet companies peeping at users' privacy, which has been popular among Internet users. We have also received many friends who care about 360 and feedback to us that we need

Blue Sky host network provides 500M or 10G free PHP host for free

 Blue Sky host network provides 500M or 10G free PHP host for free
Issued on: October 29, 2010 | Click: 9873 times

The news that the Blue Sky host network provides free hosts comes from the free bar forum. Zhao Rong also went to join the crowd to apply for a test. This host must have been made by Chinese people. From my understanding of Chinese IDC, I can't help but question the host's survival time. However, the space is good, such as: good speed, The application efficiency is quite high. It can be used immediately. The free space provided by the Blue Sky host is divided into two specifications. Both are famous

Zhao Rong Plays GAE's Rice Binding

 Zhao Rong Plays GAE's Rice Binding
Issued on: October 28, 2010 | Click: 8922 times

Zhao Rong told everyone about the application of GAE and uploaded it. I believe everyone has built their own blog, right? At this time, you may not be satisfied with the level 2 domain name *. appspot.com given to you by GAE. You are eager to tie up a top meter and have multiple personalities? So today, I will give you a general description of the process of rice binding. The general steps are to first register the domain name to Google Enterprise Suite, and then bind the domain name to the GAE application, but you need to note that

Zhao Rong also played GAE website upload

 Zhao Rong also played GAE website upload
Issued on: October 26, 2010 | Click: 21004 times

As we said earlier, it's easy to apply for GAE, isn't it? It's just that the mobile phone receives a verification code, which will be a little troublesome later. This article will talk about uploading, how to upload the website program to GAE, so that the address just applied for can be accessed. Here, I will take the example of the microlog blog program. The GAE upload program is different from the virtual host we purchased. The general space is point to point upload, while the GAE space is point to group upload. It needs to set up the local environment first

Zhao Rongye's Application for GAE

 Zhao Rongye's Application for GAE
Issued on: October 26, 2010 | Click: 10479 times

In fact, I have seen many places to introduce GAE, and I have always wanted to play with it, but I saw that everyone said it was very troublesome and troublesome. Zhao Rong is a farmer, and he read very little, and he is quite afraid of trouble, so he has not done it all the time. When I was free tonight, I specially applied for a try. Unexpectedly, it was not difficult to apply. Now I am sharing the process with everyone. First of all, what is GAE? From a practical point of view, GAE can provide us with a stable free website space. The space support language is python

If the cloud knows

 If the cloud knows
Issued on: October 26, 2010 | Click: 7283 times

When I was confused, I chose to close my eyes and listen to some music. It was a call from my heart. I tried to feel it, hoping that it could hold my hand and give me a firm belief at the moment I touched it. But it mercilessly threw me a ruler without scale, which was full of waiting, and made me lose my direction completely. Once love freezes, everything is calm Once the tears are gone, only determination remains Exile yourself at the border of night Let the dawn approach me step by step Miss you

Photobucket.com free 1G map bed supports external chain

 Photobucket.com free 1G map bed supports external chain
Issued on: October 25, 2010 | Click: 12691 times

PhotoBucket is a website for sharing images, videos, slides and photos. The most important thing for us is to support the image external chain. It has been providing external chain services steadily since 2003, unlike many domestic photo album providers. Maybe after a period of time, the external chain services will be&*% ¥ # @ Ooo haha~~ Since July 2007, PhotoBucket has been backed up by powerful media groups. In addition to being

The news that Tencent is about to disband its QQ group is all rumors

 The news that Tencent is about to disband its QQ group is all rumors
Issued on: October 24, 2010 | Click: 9377 times

In the last two days, many QQ groups Zhao Rong joined have netizens forwarding Tencent like news. The original text is roughly as follows: Because each QQ group involves politics, unhealthy and vulgar content to varying degrees. From October 30, 2010, our company will cancel all group functions and dissolve all existing QQ groups. At that time, you will not be able to create and join any group. The recovery date will be notified later. The majority of netizens can still use other related businesses of Tencent through QQ. Thank you for your help
